Keane’s first single “Somewhere Only We Know” raced to the top of the U.K. charts in February 2004. As the British band’s popularity continued to grow, the song made its way to the U.S. Although the track was given minimal radio play, those who heard it fell in love and discovered a great new band. I know this because I was one of those people that raced home and frantically searched for the name of the song the announcers conveniently left out.
Four years later, “Somewhere Only We Know” is still my ringtone, and my obsession with the band has taken me all the way to Scotland where I heard them perform in 2005.You can only imagine my excitement when I learned that Keane would be coming out with its third album, “Perfect Symmetry,” on Oct. 14.
I had high expectations — Keane’s first complete album, “Hopes and Fears,” got me hooked on the band and the second, “Under the Iron Sea,” was even better. With this kind of track record, I thought the third album would top them all. But when I sat down on the evening of Oct. 14 to play my most recent iTunes purchase, I was shocked to discover that Keane had ventured away from its roots and into the world of pop.
While the first album had hints of pop scattered throughout, Keane was primarily based in the alternative genre. The bigger change to pop was unexpected and, as difficult as it is for me to say about one of my favorite bands, a disappointment. The band’s uniqueness made it stand out in a wave of artists emerging from the U.K. back in 2004. I can’t help but fear that this new album is just one step toward the band becoming official sell-outs in the American music industry.
Although the band is heading in a new pop direction I dislike, there are still a few songs worth the 99-cent download. If you want to get a taste of what the album is like, “Lovers are Losing” is a great purchase. It was the second single released from “Perfect Symmetry,” and it captures the upbeat and snappy tone set forth by Keane. But for old fans, “Black Burning Heart” provides a flashback to the former albums and sound, which seemed to possess an overwhelming calming effect in the vocals and melodies.
I am confident that “Perfect Symmetry” will find its place in the hearts of American popsters and will continue to climb high on the charts. I only hope that some day in the future, Keane will give in to the hopes of its oldest fan base and return to its somewhat less popular roots. In the meantime, this love affair is far too complex to end, and I will continue to support the band in all its endeavors.

How many lines further down contain "CNC1CC"?

<<<
## Reaction energies (calculated, gas phase, 298.15 K, ±0.5 to 1 kcal/mol)

{"reaction": "C#CCNS(=O)(=O)c1cccc(S(C)(=O)=O)c1 + ClCl → C#CCNS(=O)(=O)c1cc(Cl)cc(S(C)(=O)=O)c1 + Cl", "type": "chlorination of the aromatic ring", "heat_of_reaction_kcal_per_mol": -27.4}
{"reaction": "C#CCNS(=O)(=O)c1cccc(S(C)(=O)=O)c1 + C → C#C + CCNS(=O)(=O)c1cccc(S(C)(=O)=O)c1", "type": "exchange of groups with methane", "heat_of_reaction_kcal_per_mol": 4.3}
{"reaction": "C#CCNS(=O)(=O)c1cccc(S(C)(=O)=O)c1 + [H][H] → C=CCNS(=O)(=O)c1cccc(S(C)(=O)=O)c1", "type": "hydrogenation of the C#C bond to C=C", "heat_of_reaction_kcal_per_mol": -41.7}
{"reaction": "C#CCNS(=O)(=O)c1cccc(S(C)(=O)=O)c1 + O[N+](=O)[O-] → C#CCNS(=O)(=O)c1cc([N+](=O)[O-])cc(S(C)(=O)=O)c1 + O", "type": "nitration of the aromatic ring with nitric acid", "heat_of_reaction_kcal_per_mol": -26.6}
{"reaction": "COC(=O)CCOS(C)(=O)=O + O → COC(=O)CCO + CS(=O)(=O)O", "type": "hydrolysis of the sulfonate or sulfate", "heat_of_reaction_kcal_per_mol": 3.5}
{"reaction": "COC(=O)CCOS(C)(=O)=O + C → CCOS(C)(=O)=O + COC(C)=O", "type": "exchange of groups with methane", "heat_of_reaction_kcal_per_mol": 3.0}
{"reaction": "COC(=O)CCOS(C)(=O)=O + N → COC(=O)CCN + CS(=O)(=O)O", "type": "exchange of methylsulfonyloxy for amino", "heat_of_reaction_kcal_per_mol": 1.5}
{"reaction": "COC(=O)CCOS(C)(=O)=O + O → CO + CS(=O)(=O)OCCC(=O)O", "type": "hydrolysis of the C(=O)-O bond", "heat_of_reaction_kcal_per_mol": 5.3}
{"reaction": "NCc1ccc(ON=O)cc1 + O[N+](=O)[O-] → NCc1ccc(ON=O)cc1[N+](=O)[O-] + O", "type": "nitration of the aromatic ring with nitric acid", "heat_of_reaction_kcal_per_mol": -27.4}
{"reaction": "NCc1ccc(ON=O)cc1 + C → CN + Cc1ccc(ON=O)cc1", "type": "exchange of groups with methane", "heat_of_reaction_kcal_per_mol": 4.1}
{"reaction": "NCc1ccc(ON=O)cc1 + O → NCc1ccc(O)cc1 + O=NO", "type": "hydrolysis of the nitrite", "heat_of_reaction_kcal_per_mol": 1.6}
{"reaction": "NCc1ccc(ON=O)cc1 + ClCl → NCc1ccc(ON=O)c(Cl)c1 + Cl", "type": "chlorination of the aromatic ring", "heat_of_reaction_kcal_per_mol": -27.4}
{"reaction": "NC(O)C=CC=O + C → C=CC(N)O + CC=O", "type": "exchange of groups with methane", "heat_of_reaction_kcal_per_mol": 6.3}
{"reaction": "NC(O)C=CC=O + O → NC(O)CC(O)C=O", "type": "addition of water to the C=C bond", "heat_of_reaction_kcal_per_mol": -10.7}
{"reaction": "NC(O)C=CC=O + C → C=CC=O + CC(N)O", "type": "exchange of groups with methane", "heat_of_reaction_kcal_per_mol": 3.7}
{"reaction": "NC(O)C=CC=O + C#N → N#CC(O)C=CC(N)O", "type": "addition of hydrogen cyanide to the carbonyl group", "heat_of_reaction_kcal_per_mol": -9.7}
{"reaction": "CNC1CC(O)C1 + [H][H] → CNCCC(C)O", "type": "opening of the four-membered ring with hydrogen", "heat_of_reaction_kcal_per_mol": -35.0}
{"reaction": "CNC1CC(O)C1 + ClCl → CNC1(Cl)CC(O)C1 + Cl", "type": "chlorination of a saturated carbon", "heat_of_reaction_kcal_per_mol": -36.3}
{"reaction": "CNC1CC(O)C1 + ClCl → CNC1CC(O)C1Cl + Cl", "type": "chlorination of a saturated carbon", "heat_of_reaction_kcal_per_mol": -32.1}
{"reaction": "CNC1CC(O)C1 + [H][H] → CNC(C)CCO", "type": "opening of the four-membered ring with hydrogen", "heat_of_reaction_kcal_per_mol": -32.7}
{"reaction": "C#CCCC(O)C#N + ClCl → C#CCCC(O)(Cl)C#N + Cl", "type": "chlorination of a saturated carbon", "heat_of_reaction_kcal_per_mol": -28.0}
{"reaction": "C#CCCC(O)C#N + C → C#CCC + CC(O)C#N", "type": "exchange of groups with methane", "heat_of_reaction_kcal_per_mol": 3.3}
>>>

4